Given:
<<<
Relaxed crystal structures (computed, from a machine-learned potential, ±0.7 kcal/mol per atom)

N2O3
Space group P2_1/m (No. 11), 20 atoms in the conventional cell
Cell: a = 6.739 Å, b = 6.672 Å, c = 8.005 Å, β = 90.12 °
N ×2 at 0.1394 0.2500 0.4728
N ×2 at 0.3622 0.2500 0.9707
N ×2 at 0.6453 0.2500 0.2808; neighbours 3 O at 1.23–1.24 Å
N ×2 at 0.8537 0.2500 0.7805; neighbours 3 O at 1.23 Å
O ×2 at 0.7808 0.2500 0.1757; neighbours 1 N at 1.24 Å
O ×2 at 0.7207 0.2500 0.6727; neighbours 1 N at 1.24 Å
O ×4 at 0.5799 0.0892 0.3310; neighbours 1 N at 1.23 Å
O ×4 at 0.9174 0.4111 0.8321; neighbours 1 N at 1.23 Å
Volume 90.0 Å³ per formula unit, formation energy 126 kcal/mol

---

NO3
Space group P2_1/c (No. 14), 64 atoms in the conventional cell
Cell: a = 6.068 Å, b = 9.534 Å, c = 15.860 Å, β = 90.62 °
N ×4 at 0.9775 0.7643 0.4974; neighbours 3 O at 1.22–1.24 Å
N ×4 at 0.5228 0.5759 0.3766; neighbours 3 O at 1.22–1.25 Å
N ×4 at 0.0272 0.8958 0.2476; neighbours 3 O at 1.22–1.25 Å
N ×4 at 0.5328 0.5474 0.1168; neighbours 3 O at 1.21–1.24 Å
O ×4 at 0.1082 0.7960 0.5544; neighbours 1 N at 1.23 Å
O ×4 at 0.8987 0.6467 0.4915; neighbours 1 N at 1.22 Å
O ×4 at 0.9268 0.8568 0.4455; neighbours 1 N at 1.24 Å
O ×4 at 0.3749 0.6033 0.4268; neighbours 1 N at 1.23 Å
O ×4 at 0.6071 0.4600 0.3721; neighbours 1 N at 1.22 Å
O ×4 at 0.5851 0.6727 0.3299; neighbours 1 N at 1.25 Å
O ×4 at 0.8746 0.8835 0.1962; neighbours 1 N at 1.23 Å
O ×4 at 0.1316 0.7873 0.2662; neighbours 1 N at 1.25 Å
O ×4 at 0.0777 0.0078 0.2797; neighbours 1 N at 1.22 Å
O ×4 at 0.3999 0.5262 0.1744; neighbours 1 N at 1.24 Å
O ×4 at 0.5897 0.4413 0.0771; neighbours 1 N at 1.24 Å
O ×4 at 0.6024 0.6636 0.1006; neighbours 1 N at 1.21 Å
Volume 57.3 Å³ per formula unit, formation energy 12 kcal/mol

---

NO4
Space group Pna2_1 (No. 33), 20 atoms in the conventional cell
Cell: a = 5.975 Å, b = 8.908 Å, c = 4.709 Å
N ×4 at 0.2203 0.8936 0.4674; neighbours 3 O at 1.21–1.28 Å
O ×4 at 0.1458 0.9438 0.6869; neighbours 1 N at 1.21 Å
O ×4 at 0.3275 0.9733 0.2931; neighbours 1 N at 1.26 Å
O ×4 at 0.1922 0.7545 0.4064; neighbours 1 N at 1.28 Å
O ×4 at 0.3771 0.7843 0.0432
Volume 62.7 Å³ per formula unit, formation energy 71 kcal/mol

---

NO6
Space group P2_12_12_1 (No. 19), 28 atoms in the conventional cell
Cell: a = 3.555 Å, b = 8.592 Å, c = 13.806 Å
N ×4 at 0.2648 0.2739 0.8236; neighbours 3 O at 1.22–1.25 Å
O ×4 at 0.4740 0.1702 0.7904; neighbours 1 N at 1.25 Å
O ×4 at 0.1653 0.3750 0.7654; neighbours 1 N at 1.24 Å
O ×4 at 0.1658 0.2729 0.9080; neighbours 1 N at 1.22 Å
O ×4 at 0.3193 0.0681 0.5859; neighbours 1 O at 1.27 Å
O ×4 at 0.0840 0.9491 0.9982; neighbours 2 O at 1.27 Å
O ×4 at 0.2644 0.8715 0.9355; neighbours 1 O at 1.27 Å
Volume 105.4 Å³ per formula unit, formation energy 42 kcal/mol

---

N2O
Space group C2 (No. 5), 18 atoms in the conventional cell
Cell: a = 9.852 Å, b = 5.749 Å, c = 7.067 Å, β = 90.77 °
N ×4 at 0.6947 0.4114 0.6882; neighbours 1 N at 1.10 Å
N ×4 at 0.9472 0.3371 0.0246; neighbours 1 N at 1.10 Å
N ×4 at 0.8571 0.7521 0.3572; neighbours 1 N at 1.10 Å
O ×4 at 0.1464 0.8526 0.1652
O ×2 at 0.0000 0.2958 0.5000
Volume 66.7 Å³ per formula unit, formation energy 57 kcal/mol

---

NO2
Space group P2_1/c (No. 14), 12 atoms in the conventional cell
Cell: a = 5.782 Å, b = 4.616 Å, c = 6.315 Å, β = 118.88 °
N ×4 at 0.8411 0.9937 0.4799; neighbours 2 O at 1.19 Å
O ×4 at 0.7163 0.7966 0.3569; neighbours 1 N at 1.19 Å
O ×4 at 0.7962 0.1848 0.5811; neighbours 1 N at 1.19 Å
>>>

Exercise:
Count the lines above that hold "mol".

Solution:
6